PAL Learning

Mar 10, 20216 min

4 Science Experiments You Can Try With Your Child At Home

Learning Science doesn’t have to be daunting or difficult. In fact, most children start off loving the subject!

Sometimes, all it takes are fun science experiments at home to make them realise the subject isn’t as intimidating as they thought it’d be.

Below, we’ve listed 4 science experiments that you can do with your little scientists at home.

Be warned though -- some of these can get pretty messy (and explosive!), so brace yourselves to get messy!

1. How To Make Lightning

If you ever caught your child being amazed instead of being scared during a thunderstorm, you can show them the same phenomenon (though at a smaller scale) up close at home using this fun science activity.

Materials you’ll need:

  • Styrofoam plate or to-go container

  • Aluminum pie pan

  • Pencil with an eraser

  • Thumbtack

  • Wool sweater, wool sock, any wool material or even your own hair

  • Fork

Here’s what to do:

  1. Poke a hole in the middle of the aluminum pie pan. Be sure to make a hole from the bottom of the pan.

  2. Push the eraser side of your pencil into the tip of the thumbtack. The pencil will serve as your handle (you’ll know why later!).

  3. Then, take your wool cloth and rub it into the styrofoam plate. Do this for about 2 minutes. Make sure that you’re fast and that you put a lot of pressure -- mainly to get good static electricity. The longer you do it, the more static electricity builds up, and the bigger the “lightning bolt” can be!

  4. After 2 minutes, put the aluminum pan on top of the styrofoam, thumbtack side down.

  5. For this step, you want to turn off the lights and be in a dark room to see its full effect. Bring the fork slowly to the edge of the pan and see a spark!

How to make lightning

Use the pencil as a handle to lift the pan, and gently drop the pan again into the styrofoam plate over and over to get another spark.

Eventually the electrons will leave the styrofoam and it will not be as effective as the first time. If you want to charge it again, repeat steps 3-4!

What’s happening here?

Lightning is caused by static electricity within a cloud.

In this case, you’re recreating those conditions -- the negative charges (electrons) in the bottom of the cloud (your fork in this experiment) are attracted to the positive charges (protons) in the ground (your aluminum pie). Hence, creating a small spark.

2. DIY Rock Candy

Kids love candy! So why not make your own candy crystals at home?

DIY Rock Candies

Materials you’ll need:

  • A barbecue stick, wooden skewer, or a clean wooden chopstick

  • A clothespin

  • 1 cup of water

  • 2-3 cups of sugar

  • A tall, narrow glass of jar

  • Food colouring if desired

Here’s what to do:

  1. Pour water into a pan and bring it to boil.

  2. Pour about ¼ cup of sugar into the boiling water, stirring until it dissolves.

  3. Keep adding and mixing more sugar until the sugar no longer dissolves in the water. You’ll know that sugar isn’t dissolving any longer when the water starts to look cloudy.

    (Keep in mind that your sugar to water ratio should be roughly 3:1. You can increase the amount of water and sugar depending on how much you want to make, as long as you keep it within the ratio)

  4. You can add candy flavoring and coloring if desired.

  5. Set aside and allow to cool.

In the meantime, prepare your candy sticks:

  1. Measure your stick to a desirable size for the jar that you’re using. To measure, use your clothespin to clip the stick. Hang the stick inside your jar, making sure that there’s about an inch from the bottom of the jar.

  2. Once measured, dip the sticks in water and roll them in sugar.

  3. Set aside and allow to dry.

Pasted in at this point: a table of results
<<<
# Crystal structure (calculated, ±0.7 kcal/mol per atom)

MgLaSe3
Space group P-1 (No. 2), 10 atoms in the conventional cell
Cell: a = 5.932 Å, b = 7.201 Å, c = 7.455 Å, α = 62.30 °, β = 82.79 °, γ = 67.33 °
La ×2 at 0.2149 0.8396 0.8091; neighbours 7 Se at 2.98–3.29 Å
Mg ×2 at 0.3333 0.3324 0.4962; neighbours 6 Se at 2.66–2.76 Å
Se ×2 at 0.9784 0.6871 0.2099; neighbours 2 Mg at 2.67–2.72 Å, 2 La at 3.03–3.09 Å
Se ×2 at 0.5220 0.6108 0.2052; neighbours 2 Mg at 2.66–2.73 Å, 2 La at 3.04 Å
Se ×2 at 0.7268 0.9258 0.6533; neighbours 2 Mg at 2.71–2.76 Å, 3 La at 2.98–3.29 Å
Volume 129.8 Å³ per formula unit, formation energy −177 kcal/mol
>>>
-- end --

Growing your candy crystals:

  1. Once your sugar-water is cool enough, carefully pour it into your jar(s). If you have multiple colours, use one jar for each colour.

  2. Submerge the completely dry sugar-coated sticks in the jar, making sure that it’s not touching the bottom or sides of the jar. The clothespin is to prevent it from dipping all the way down to the jar.

  3. Place the jar somewhere cool, and wait for crystals to grow over the next 3-7 days!

What’s happening here?

This is known as the crystallisation of sugar.

Combining cups of sugar with boiling water creates a supersaturated solution of sugar-water. That’s when there’s more solute (sugar) than the solvent (water) can dissolve.

However, as the hot water begins to cool, it can no longer hold the sugar. Thus, the supersaturated solution begins to settle, and the sugar crystals begin to cling to your skewers, forming candy sticks!

The sugar molecules that were originally on your skewer will act as seed crystals. As sugar particles begin to separate from the sugar-water solution, they will cling on and form crystals with other sugar particles that're on the skewer -- thus the sweet result!

3. Lava Lamp

DIY Lava Lamps

This kid-safe lava lamp is definitely a must-try for children. Be warned though, because this science activity is so easy and fun to do, they might like it so much they’d want to keep doing it!

Materials you’ll need:

  • A flask, or a clear plastic bottle

  • Vegetable oil

  • Water

  • Food colouring

  • Alka-seltzer

Here’s how to do it:

  1. Fill the bottle with vegetable oil, about ¾ full.

  2. Fill the rest with water. The water will sink to the bottom and will look like blobs.

  3. Take your food colouring and add a few drops. This will also sink and colour the water that’s now at the bottom of the bottle.

  4. Break an alka-seltzer tablet into a few small pieces, and drop them in the bottle one at a time.

  5. Watch your lava lamp in action! Simply add more alka-seltzer as the reaction slows down.

What’s happening here?

This mini experiment covers the concept of density using water and oil.

Next comes calculated results. The text continues afterwards.
<<<
Crystal structures (calculated, machine-learned potential, ±0.05 eV per atom)

### Sr2MnNbO6
Space group P2_1/m (No. 11), 40 atoms in the conventional cell
Cell: a = 5.627 Å, b = 7.819 Å, c = 11.211 Å, β = 90.03 °
Sr ×4; neighbours 12 O at 2.55–3.13 Å
Sr ×4; neighbours 12 O at 2.58–3.12 Å
Mn ×2; neighbours 6 O at 1.92–2.19 Å
Mn ×2; neighbours 6 O at 1.91–2.16 Å
Nb ×2; neighbours 6 O at 1.91–2.05 Å
Nb ×2; neighbours 6 O at 1.90–2.06 Å
O ×4; neighbours 1 Mn at 1.93 Å, 1 Nb at 1.98 Å, 4 Sr at 2.78–2.85 Å
O ×4; neighbours 1 Mn at 1.93 Å, 1 Nb at 1.98 Å, 4 Sr at 2.77–2.86 Å
O ×2; neighbours 1 Nb at 1.91 Å, 1 Mn at 2.19 Å, 4 Sr at 2.57–3.00 Å
O ×2; neighbours 1 Mn at 1.93 Å, 1 Nb at 2.05 Å, 4 Sr at 2.67–2.87 Å
O ×2; neighbours 1 Mn at 1.91 Å, 1 Nb at 2.02 Å, 4 Sr at 2.67–2.93 Å
O ×2; neighbours 1 Nb at 1.90 Å, 1 Mn at 2.13 Å, 4 Sr at 2.55–3.12 Å
O ×2; neighbours 1 Nb at 1.91 Å, 1 Mn at 2.13 Å, 4 Sr at 2.64–2.88 Å
O ×2; neighbours 1 Mn at 1.92 Å, 1 Nb at 2.01 Å, 4 Sr at 2.55–3.13 Å
O ×2; neighbours 1 Mn at 1.94 Å, 1 Nb at 2.06 Å, 4 Sr at 2.58–3.04 Å
O ×2; neighbours 1 Nb at 1.92 Å, 1 Mn at 2.16 Å, 4 Sr at 2.66–2.87 Å
Volume 123.3 Å³ per formula unit, formation energy -29.93 eV per formula unit

### MnTaNbO6
Space group P2_12_12 (No. 18), 36 atoms in the conventional cell
Cell: a = 5.074 Å, b = 14.386 Å, c = 5.753 Å
Ta ×4; neighbours 6 O at 1.81–2.25 Å
Mn ×2; neighbours 6 O at 2.15–2.18 Å
Mn ×2; neighbours 6 O at 2.13–2.22 Å
Nb ×4; neighbours 6 O at 1.79–2.30 Å
O ×4; neighbours 2 Nb at 1.96–2.08 Å, 1 Ta at 2.25 Å
O ×4; neighbours 2 Ta at 1.96–2.05 Å, 1 Nb at 2.30 Å
O ×4; neighbours 1 Nb at 1.79 Å, 2 Mn at 2.15–2.22 Å
O ×4; neighbours 1 Ta at 1.81 Å, 2 Mn at 2.15–2.18 Å
O ×4; neighbours 1 Nb at 1.92 Å, 1 Ta at 2.06 Å, 1 Mn at 2.16 Å
O ×4; neighbours 1 Ta at 1.93 Å, 1 Nb at 2.06 Å, 1 Mn at 2.13 Å
Volume 105.0 Å³ per formula unit, formation energy -25.55 eV per formula unit

### ZnMn3Nb2O9
Space group P3c1 (No. 158), 30 atoms in the conventional cell
Cell: a = 5.266 Å, c = 14.254 Å
Mn ×2; neighbours 6 O at 2.08–2.31 Å
Mn ×2; neighbours 6 O at 2.12–2.24 Å
Mn ×2; neighbours 6 O at 2.14–2.22 Å
Nb ×2; neighbours 6 O at 1.89–2.14 Å
Nb ×2; neighbours 6 O at 1.89–2.14 Å
Zn ×2; neighbours 3 O at 1.99 Å
O ×6; neighbours 1 Nb at 1.89 Å, 3 Mn at 2.14–2.31 Å
O ×6; neighbours 1 Nb at 1.89 Å, 2 Mn at 2.12–2.22 Å
O ×6; neighbours 1 Zn at 1.99 Å, 1 Mn at 2.08 Å, 2 Nb at 2.14 Å
Volume 171.2 Å³ per formula unit, formation energy -36.81 eV per formula unit

### NbMnP
Space group Pnma (No. 62), 12 atoms in the conventional cell
Cell: a = 6.223 Å, b = 3.505 Å, c = 7.263 Å
Mn ×4; neighbours 4 P at 2.31–2.38 Å, 4 Mn at 2.61–3.51 Å, 6 Nb at 2.81–2.96 Å
Nb ×4; neighbours 5 P at 2.57–2.63 Å, 6 Mn at 2.81–2.96 Å, 6 Nb at 3.06–3.51 Å
P ×4; neighbours 4 Mn at 2.31–2.38 Å, 5 Nb at 2.57–2.63 Å
Volume 39.6 Å³ per formula unit, formation energy -2.66 eV per formula unit

### Nb2MnRu
Space group Immm (No. 71), 8 atoms in the conventional cell
Cell: a = 3.211 Å, b = 4.399 Å, c = 8.826 Å
Mn ×2; neighbours 4 Ru at 2.72 Å, 8 Nb at 2.78–3.07 Å, 2 Mn at 3.21 Å
Nb ×4; neighbours 4 Ru at 2.68–3.16 Å, 6 Nb at 2.73–3.21 Å, 4 Mn at 2.78–3.07 Å
Ru ×2; neighbours 8 Nb at 2.68–3.16 Å, 4 Mn at 2.72 Å, 2 Ru at 3.21 Å
Volume 62.3 Å³ per formula unit, formation energy -0.40 eV per formula unit

### NbMnRu2
Space group Fm-3m (No. 225), 16 atoms in the conventional cell
Cell: a = 6.170 Å
Mn ×4; neighbours 8 Ru at 2.67 Å, 6 Nb at 3.09 Å
Nb ×4; neighbours 8 Ru at 2.67 Å, 6 Mn at 3.09 Å
>>>

Water and oil do not mix mainly because they have different densities. The oil is less dense than the water, so it never sinks to the bottom of the flask. The water and food colouring molecules are polar, which basically means they are strongly attracted to one another, hence they stay together at the bottom.

The alka-seltzer tablet when dropped passes through the oil but reacts with water, releasing carbon dioxide gas bubbles. These bubbles are less dense than the water or the oil, so they float to the top -- but they drag some water droplets up to the surface with them!

Upon reaching the surface, the gas bubbles pop and water droplets sink back to the bottom, creating a lava lamp effect!

4. Make Your Own (Erupting) Volcano

Foam is definitely fun. Explosions? Even better. This last one on the list is a classic science experiment meant for kids to enjoy.

Also, things will get messy in this experiment, so do this outside or in an area you don’t mind having to clear up!

Materials you’ll need:

  • An empty 2-litre soda bottle

  • 10 ml of dishwashing liquid

  • 100 ml of cold water

  • 400 ml of white vinegar

  • Food colouring

  • Baking soda slurry
    (To prepare this, fill a cup with 50% baking soda and 50% water)

Here’s what to do:

  1. Combine water, vinegar, dishwashing liquid and 2 drops of food colouring into the empty bottle

  2. Mix the baking soda slurry that you prepared using a spoon. Don’t stop until it’s in liquid form.

  3. Once completely mixed, pour the baking soda slurry into the bottle. Do this quickly and step back! Watch as it erupts!

What’s happening here?

This experiment is a classic demonstration of what a volcano might look like when it erupts flowing lava. It also shows the chemical reaction between an acid (present in the vinegar) and a carbonate (present in the baking soda).

When an acid and a carbonate are combined, the reaction produces salt, water and carbon dioxide.

In this case, the carbon dioxide causes pressure to build up inside the flask until the gas leaves through the opening very quickly -- hence the eruption!

Learn Science Concepts The Fun Way With PAL Learning

Doing fun Science experiments at home is one way to spark your child’s curiosity in the subject.

To build a stronger foundation, though, is a completely different story. Consider enrolling them to online enrichment classes, such as the ones offered by PAL Learning.

At PAL Learning, we use augmented reality tools, animated booklets and worksheets, as well as games in our Science enrichment programmes! This means besides being given live online classes, your child is also equipped with interactive materials to engage them throughout the learning experience at home.

If you’d like to find out more about our programmes and how we make learning fun for primary school children, contact us today.
